Is Your Real Estate Keeping Up With The Changing Landscape?

Moving from store centric to consumer centric analytics.

Real estate is in flux in Canada. Target is opening 120+ stores in Canada, major competitors like Walmart continue to aggressively expand their store count, e-commerce and cross-border shopping have hit new levels and Canada continues to urbanize and become more ethnic.

-- calculated results --
<<<
Relaxed crystal structures (calculated, machine-learned potential, ±1.2 kcal/mol per atom)

TbNiGa3
Space group I4mm (No. 107), 10 atoms in the conventional cell
Cell: a = 4.110 Å, c = 10.202 Å
Tb ×2 at 0.0000 0.0000 0.0098; neighbours 12 Ga at 3.03–3.29 Å, 5 Ni at 3.23–3.70 Å, 4 Tb at 4.11 Å
Ga ×4 at 0.0000 0.5000 0.2611; neighbours 2 Ni at 2.35 Å, 6 Ga at 2.66–2.91 Å, 4 Tb at 3.26–3.29 Å
Ga ×2 at 0.5000 0.5000 0.0954; neighbours 1 Ni at 2.27 Å, 4 Ga at 2.66 Å, 4 Tb at 3.03 Å
Ni ×2 at 0.0000 0.0000 0.3726; neighbours 5 Ga at 2.27–2.35 Å, 5 Tb at 3.23–3.70 Å
Volume 86.2 Å³ per formula unit, formation energy -77 kcal/mol
Same arrangement of atoms: DyNiGa3, CePdGa3, PrCuAl3, SmNiGa3

---

Tb2Ni2Ga
Space group Immm (No. 71), 10 atoms in the conventional cell
Cell: a = 4.167 Å, b = 5.328 Å, c = 8.300 Å
Tb ×4 at 0.5000 0.0000 0.2985; neighbours 6 Ni at 2.85–2.95 Å, 4 Ga at 3.15–3.24 Å, 7 Tb at 3.35–4.17 Å
Ga ×2 at 0.5000 0.5000 0.5000; neighbours 4 Ni at 2.52 Å, 8 Tb at 3.15–3.24 Å
Ni ×4 at 0.0000 0.2345 0.5000; neighbours 2 Ni at 2.50–2.83 Å, 2 Ga at 2.52 Å, 6 Tb at 2.85–2.95 Å
Volume 92.1 Å³ per formula unit, formation energy -67 kcal/mol

---

Tb6Ni2Ga
Space group Immm (No. 71), 36 atoms in the conventional cell
Cell: a = 9.182 Å, b = 9.502 Å, c = 9.998 Å
Tb ×8 at 0.5000 0.8047 0.2370; neighbours 2 Ni at 2.78–3.22 Å, 2 Ga at 3.01–3.22 Å, 12 Tb at 3.47–4.74 Å
Tb ×8 at 0.6960 0.5000 0.1740; neighbours 3 Ni at 2.72–2.89 Å, 1 Ga at 3.29 Å, 10 Tb at 3.47–3.69 Å
Tb ×8 at 0.2154 0.1816 0.0000; neighbours 3 Ni at 2.89–3.05 Å, 2 Ga at 3.13–3.62 Å, 10 Tb at 3.45–3.96 Å
Ga ×2 at 0.5000 0.0000 0.0000; neighbours 8 Tb at 3.01–3.13 Å
Ga ×2 at 0.5000 0.0000 0.5000; neighbours 12 Tb at 3.22–3.62 Å
Ni ×4 at 0.0000 0.1519 0.5000; neighbours 8 Tb at 2.78–3.05 Å, 1 Ni at 2.89 Å
Ni ×4 at 0.0000 0.0000 0.8783; neighbours 1 Ni at 2.43 Å, 8 Tb at 2.72–3.22 Å
Volume 218.1 Å³ per formula unit, formation energy -73 kcal/mol

---

Tb3Ni6Ga2
Space group Im-3m (No. 229), 44 atoms in the conventional cell
Cell: a = 8.861 Å
Tb ×12 at 0.5000 0.5000 0.2105; neighbours 8 Ni at 2.77–3.01 Å, 4 Ga at 3.15 Å, 5 Tb at 3.63–3.73 Å
Ga ×8 at 0.7500 0.7500 0.2500; neighbours 6 Ni at 2.47 Å, 6 Tb at 3.15 Å
Ni ×24 at 0.8366 0.8366 0.5000; neighbours 2 Ga at 2.47 Å, 6 Ni at 2.56–2.90 Å, 4 Tb at 2.77–3.01 Å
Volume 173.9 Å³ per formula unit, formation energy -143 kcal/mol
Same arrangement of atoms: Y3Ni6Al2, Pr3Ni6Si2, Sm3Ni6Al2, Tb3Ni6Al2
>>>
Back to the text.

The changing environment is producing challenges but also opportunities for smart, fast-moving retailers. Most successful retailers have always been about understanding the consumer, with street smarts on how consumers shop and the implications for store counts, locations and formats. The issue has been their analytical data and software has always let them down.

Most retailers would describe their real estate modeling as "drawing a circle around a store". The analytical lens is from the point of view of the store, not the consumer - it is "store-centric" modeling. The latest approach in real estate analytics is therefore a giant leap forward, moving from "store-centric" to "consumer-centric".

Consumer-centric analysis looks at decisions from the lens of the consumer. In real estate, this means taking a viewpoint from all 812,000 postal codes in Canada. Instead of just one drive time rule and a trade area for each store think of it as having 812,000 drive time rules - a 10,000% increase in analytical horsepower.

Each postal code’s drive time rule is uncovered by looking at the relative distance between that postal code and all nearby stores - not just your own. Consumer behaviour is not driven by absolute rules like "20 minute drive to the store". If a consumer lives in the countryside and the nearest Loblaws store is 50 minutes away, but the nearest Sobey’s is 60 minutes away, then all else being equal Loblaws will gain more share from that postal code. Compare this to a situation where a consumer is only 20 minutes away from a Loblaws store but 5 minutes away from a Sobey’s. In this case, even though Loblaws is very close, it is at a "drive time" disadvantage and will gain less share than Sobey’s from this postal code.

While this insight may be obvious when stated, many retailers continue to use absolute drive times to evaluate store opportunities. Here is what the absolute drive time looks like for RONA (see exhibit B below).

Here is what their relative distance drive time looks like (see exhibit C below). When looking at relative distance, we begin to see the true gaps in market share and can start to get to dramatically higher-ROI insights through analytics on store count, locations and formats.

Using relative distance, it becomes possible to determine your current market share with a particular postal code and how much higher it would be if you relocated a store 5 minutes closer, 10 minutes closer, 20 minutes closer and so forth. With relocations costing big box retailers several million dollars, it pays to be accurate.

To calculate the impact of relative distance you must first map the distance of each postal code to each of the stores in your network as well as the distance to each of your competitors’ stores. The relative distance is then determined by taking the distance between each postal code and your closest store, minus the distance of the closest competitor, for each major category you compete in. The analysis has to be done at the category level because different categories have different competitors and therefore different relative distances. The calculation power required is immense. Let’s say you compete in 5 major categories with 80 stores, and your competitors have 420 locations between them. Across 812,000 postal codes that works out to more than 2 billion distance calculations. The end result is an extremely granular and accurate understanding of real estate locations, which was not possible to this extent even a few years ago.

Unrelated to the text above, a data listing:
'''
# Polymorphs of Fe3Cu (computed, from a machine-learned potential, ±0.6 kcal/mol)

A) Fm-3m, 47.2 Å³ per formula unit, energy above the lowest 7.8 kcal/mol; a = 5.737 Å
   Fe (0.250, 0.750, 0.750): 10 Fe at 2.48–2.87 Å, 4 Cu at 2.48 Å
   Fe (0.500, 0.500, 0.500): 8 Fe at 2.48 Å, 6 Cu at 2.87 Å
   Cu (0.000, 0.500, 0.500): 14 Fe at 2.48–2.87 Å
B) Cmmm, 46.8 Å³ per formula unit, energy above the lowest 0.0 kcal/mol; a = 2.887 Å, b = 3.988 Å, c = 8.138 Å
   Fe (0.000, 0.000, 0.247): 10 Fe at 2.46–2.89 Å, 4 Cu at 2.51–2.86 Å
   Fe (0.500, 0.000, 0.000): 14 Fe at 2.46–2.89 Å
   Cu (0.000, 0.500, 0.500): 6 Cu at 2.46–2.89 Å, 8 Fe at 2.51–2.86 Å
C) I4/mmm, 47.3 Å³ per formula unit, energy above the lowest 6.0 kcal/mol; a = 3.600 Å, c = 7.308 Å
   Fe (0.500, 0.000, 0.750): 8 Fe at 2.55–2.56 Å, 4 Cu at 2.56 Å
   Fe (0.500, 0.500, 0.000): 4 Cu at 2.55 Å, 8 Fe at 2.56 Å
   Cu (0.000, 0.000, 0.000): 12 Fe at 2.55–2.56 Å
'''

After modeling all of the relative distance combinations, the next step is to uncover the market share for each postal code. There are a couple of ways to do this: through a postal code harvest, through loyalty data (assuming it is capturing at least 70% of your sales!) or through a robust survey.

This data provides the basic foundation needed to map out the market share decay curve, which will visually show the relationship between relative distance and market share. As you build your model you will be able to learn how your market share declines based on relative distance, by category, against different kinds of competitors, for different retail formats, giving you the tools to make incredibly powerful decisions on optimal store count, exact store locations and store format options. Today, most real estate analytics is done piecemeal, store by store - it’s like looking at a few trees at a time and never the whole forest. But with the model we just walked through, your team has the ability to look at your full real estate portfolio all at once and know precisely where the network has holes.

## Crystal structure (calculated, ±0.7 kcal/mol per atom)

ZrBr3
Space group P-62m (No. 189), 8 atoms in the conventional cell
Cell: a = 6.688 Å, c = 6.260 Å
Zr ×2 at 0.0000 0.0000 0.2370; neighbours 6 Br at 2.66–2.71 Å
Br ×3 at 0.6788 0.0000 0.5000; neighbours 2 Zr at 2.71 Å
Br ×3 at 0.6704 0.6704 0.0000; neighbours 2 Zr at 2.66 Å
Volume 121.2 Å³ per formula unit, formation energy -144 kcal/mol
The piece goes on here.

RONA is a textbook example of guessing vs. leveraging analytics when it comes to real estate planning. In 2011 RONA announced that they were downsizing their big-box stores in Ontario to a medium-box format - a mistake waiting to happen, based on what our models were saying. In postal codes where RONA is relatively closer than a competitor, they get 24% market share, regardless of whether it is a big-box or medium- box store. However, in postal codes where RONA is 15 minutes farther away than the closest competitor, RONA’s market share decays by an additional 2% more in medium-box stores than in big-box stores. When RONA was more than 15 minutes away, the gap between big- and medium-box share increased to 4%.

Before RONA even made their move, the key insight that we uncovered for our clients was that a medium-box RONA store has dramatically less drawing power than a big-box store - they are walking into disaster. It took RONA 18 months and several million in lost sales before they realized their mistake. That is the power of consumer-centric analytics. I suppose that I’m a bit biased, but I have always struggled to understand why a retailer would rather waste several million to learn what $100K in great analytics already knows. What I do know is that retailers with access to our analytics love the fact they know more about the competition than the competition knows about themselves.